A New (Draft) Vision

Early on in my farming adventure, I sought to address global problems with local solutions on my land and in my personal life. It’s been a great experimental phase, and the journey of discovery in these home domains will never end. More recently, however, I’ve been realizing that these solutions usually hit limits and obstacles imposed by the external economic and cultural systems in which they reside.

For instance, the local/organic food movements have been a huge success, with growing awareness of the health benefits to humans and to the land and community, of local small-scale farms, and farmers markets. However, the growth of this movement seems to have hit a plateau; the lions share of food produced and consumed is still conventional/industrially produced.

As much as most people may wish they could afford local, ecologically-based foods all the time, the increasing trend of economic inequality is forcing more and more people to choose the foods that are the cheapest in pure dollar value. The price tag we see at the grocery store does not represent the true value of these two different types of food from a whole systems perspective. In conventional ag, many costs (to human and environmental health) are externalized and not accounted for in the companies balance sheets. In small-scale eco-based ag, many benefits are externalized and also not accounted for in dollars.

Simply having more local/small-scale farmers will not solve these issues. We need to address the underlying economic system driving this mis-valuation, so that the most economic choice is also the most socially and ecologically responsible choice. Only then will local foods go truly mainstream. 

Therefore, it’s necessary and important to also be exploring and experimenting with new systems at larger scales, such as the neighborhood, town, city, state, national, and international scales. This document represents an outline of my research and inspirations towards a vision for these wider domains in which we’re embedded.

None of these is a perfect solution or silver bullet. Not all of them will be appropriate for each community. Look at this more like a menu at a restaurant. There are many ideas to try, some you might like and expand on, others might not be the best fit. Take what works for you, and leave what doesn’t. Part of the overall vision is moving away from a global monoculture, towards cultural pluralism. There is not a one-size-fits-all approach to any of this. As the Zapatistas say, we want to create a “world in which many worlds fit.”

(Inspired by the Permaculture Flower)

Food Systems 

This domain of human culture represents our largest impact on the earth’s natural systems. We all need to eat every day, and that’s not a simple matter.

  • Bio-intensive vegetable and grain production
  • Holistic planned grazing/Mob grazing livestock
  • Tree-based horticulture; agroforestry, silvopasture, forest gardening, forest farming etc
  • Personal and Community Scale Seed Saving – locally adapted plant varieties 
  • Keyline water harvesting systems
  • Integrated aquaculture
  • Wild Foraging, Hunting, Fishing and Gleaning
  • Biochar production and use


Community Governance and Land Tenure/Stewardship

This is how we organize in groups, make decisions, and coordinate and cooperate towards common goals together. It also ties to how we perceive, value, respect and share our living land base.  


Building & Infrastructure

Pasted in at this point: numbers from a calculation
## Crystal structures (computed, ±0.07 eV/atom)

### Nd2H13C12O12
Space group P1 (No. 1), 78 atoms in the conventional cell
Cell: a = 6.091 Å, b = 10.998 Å, c = 14.476 Å, α = 70.53 °, β = 88.72 °, γ = 89.57 °
Nd: neighbours 3 to 7 H at 2.18–2.87 Å, 4 to 5 O at 2.25–2.47 Å
H: neighbours 0 to 2 Nd at 2.18–2.87 Å, 0 to 1 O at 0.98 Å
C: neighbours 1 O at 1.22–1.31 Å, 2 C at 1.43–1.50 Å
O: neighbours 1 C at 1.22–1.31 Å, 0 to 1 Nd at 2.25–2.47 Å, 0 to 1 H at 0.98 Å
Volume 457.0 Å³ per formula unit, formation energy -0.641 eV/atom

### NiH8C2O10
Space group P2_1/c (No. 14), 42 atoms in the conventional cell
Cell: a = 5.854 Å, b = 6.180 Å, c = 10.997 Å, β = 112.21 °
Ni ×2 at 0.5000 0.5000 0.0000; neighbours 6 O at 1.85–1.88 Å
H ×4 at 0.6585 0.1990 0.9324; neighbours 1 O at 1.02 Å
H ×4 at 0.2075 0.2031 0.9602; neighbours 1 O at 1.02 Å
H ×4 at 0.0753 0.4147 0.8776; neighbours 1 O at 1.00 Å
H ×4 at 0.6551 0.3986 0.8331; neighbours 1 O at 1.01 Å
C ×4 at 0.2482 0.8779 0.8559; neighbours 3 O at 1.26–1.32 Å
O ×4 at 0.1966 0.3670 0.9645; neighbours 2 H at 1.00–1.02 Å, 1 Ni at 1.86 Å
O ×4 at 0.2242 0.9552 0.9572; neighbours 1 C at 1.27 Å
O ×4 at 0.5559 0.3238 0.8780; neighbours 2 H at 1.01–1.02 Å, 1 Ni at 1.85 Å
O ×4 at 0.3538 0.6891 0.8580; neighbours 1 C at 1.32 Å, 1 Ni at 1.88 Å
O ×4 at 0.8215 0.4743 0.7533; neighbours 1 C at 1.26 Å
Volume 184.2 Å³ per formula unit, formation energy -1.103 eV/atom

### Rb2NiH8C2O10
Space group P2_1/c (No. 14), 46 atoms in the conventional cell
Cell: a = 6.965 Å, b = 6.300 Å, c = 12.187 Å, β = 114.48 °
Rb ×4 at 0.7538 0.6394 0.1753; neighbours 11 O at 2.83–3.70 Å
Ni ×2 at 0.0000 0.5000 0.5000; neighbours 6 O at 2.04–2.09 Å
H ×4 at 0.8058 0.2038 0.5238; neighbours 1 O at 1.00 Å
H ×4 at 0.1896 0.8472 0.8653; neighbours 1 O at 0.99 Å
H ×4 at 0.5777 0.6036 0.3825; neighbours 1 O at 0.98 Å
H ×4 at 0.7083 0.6868 0.9192; neighbours 1 O at 0.99 Å
C ×4 at 0.2473 0.6506 0.1747; neighbours 3 O at 1.28 Å
O ×4 at 0.7122 0.8384 0.9404; neighbours 2 H at 0.98 Å, 1 Ni at 2.09 Å, 2 Rb at 3.03–3.36 Å
O ×4 at 0.1024 0.7912 0.9054; neighbours 2 H at 0.99 Å, 1 Ni at 2.06 Å, 2 Rb at 2.88–3.19 Å
O ×4 at 0.1155 0.6944 0.6474; neighbours 1 C at 1.29 Å, 1 Ni at 2.04 Å, 2 Rb at 2.88 Å
O ×4 at 0.3143 0.9321 0.7803; neighbours 1 C at 1.28 Å, 3 Rb at 2.83–3.70 Å
O ×4 at 0.3122 0.9227 0.5971; neighbours 1 C at 1.29 Å, 2 Rb at 2.84–3.44 Å
Volume 243.3 Å³ per formula unit, formation energy -1.446 eV/atom

### NpH2CP2O8
Space group P-1 (No. 2), 56 atoms in the conventional cell
Cell: a = 8.147 Å, b = 9.571 Å, c = 10.471 Å, α = 89.91 °, β = 88.58 °, γ = 89.45 °
Np ×2 at 0.9898 0.2400 0.6993; neighbours 6 O at 1.74–2.25 Å
Np ×2 at 0.5133 0.7562 0.7950; neighbours 6 O at 1.75–2.25 Å
P ×2 at 0.1309 0.3293 0.0082; neighbours 3 O at 1.50–1.63 Å, 1 C at 1.80 Å
P ×2 at 0.6487 0.6464 0.4864; neighbours 3 O at 1.53 Å, 1 C at 1.81 Å
P ×2 at 0.6507 0.1449 0.5021; neighbours 3 O at 1.53 Å, 1 C at 1.81 Å
P ×2 at 0.1694 0.8658 0.9958; neighbours 3 O at 1.53 Å, 1 C at 1.80 Å
H ×2 at 0.0248 0.1725 0.1645; neighbours 1 C at 1.09 Å
H ×2 at 0.5614 0.8232 0.3428; neighbours 1 C at 1.09 Å
H ×2 at 0.5734 0.3232 0.6503; neighbours 1 C at 1.10 Å
H ×2 at 0.1037 0.6772 0.8570; neighbours 1 C at 1.10 Å
C ×2 at 0.9686 0.2401 0.0935; neighbours 2 H at 1.09 Å, 2 P at 1.80 Å
C ×2 at 0.4962 0.7510 0.4063; neighbours 2 H at 1.09 Å, 2 P at 1.81 Å
O ×2 at 0.1408 0.2997 0.8676; neighbours 1 P at 1.50 Å, 1 Np at 2.25 Å

  • Passive use of natural energy flows; Passive solar, Wind cooling, Earth-berming
  • Natural and Local Building materials
  • Wise water management; Rainwater Harvesting, Graywater reuse, Retention and Infiltration Basins, not storm drains
  • Resistant to local natural disasters; wildfires, hurricanes, floods, earthquakes etc
  • Owner-building rights (Example: Log Cabin Rule in Indiana)
  • Mixed-use, and mixed-density developments
  • Site Repair – Leave ecosystems intact. Build on degraded/polluted sites and improve/restore them
  • Smaller house sizes, and higher occupancy rates (multi-generational households as is common in Middle Eastern countries)
  • On-site/distributed production, and recycling of resources and outputs (“wastes”)
  • Support for small/local builders/developers (Unleash the Swarm: E-book on Reviving Small-Scale Development)


Tools & Technologies

  • Appropriate technology
  • Open-source technology
  • Reuse and creative recycling
  • Hand tools
  • Human-scale
  • Bicycles, Carts
  • Efficient wood stoves
  • Biogas from organic “wastes” for cooking
  • District heating and cooling systems (One central systems feeds multiple buildings nearby)
  • Micro-hydro and small-scale wind
  • Grid-tied renewable power generation (Transitional)
  • Cradle to Cradle Design (no planned obsolescence) 
  • Right-to-repair


Education & Arts

  • Home school groups
  • Apprenticeship models
  • Local artists & musicians
  • Critical thinking skills
  • Pursuit of curiosity and application of scientific method/thinking


Finances and Economics

  • Local and regional currencies
  • Gift economies and barter
  • Carpooling, ride-share
  • Ethical investment and Fair-trade
  • Farmers markets & Community Supported Agriculture (CSA)
  • Eight forms of capital


Health and Spiritual Wellbeing

  • Holistic nutrition and medicine
  • Lifelong play/sports & physical activity
  • Personal contemplation and development/growth
  • Dialectical Behavior Therapy
  • Journaling 
  • Respectful use of psychedelics
  • Relationship/inter-being with land and life/nature